The Luna Choosing Game by Jane Above Story

(simulation data from elsewhere)
~~~
## Crystal structures (calculated, ±0.05 eV/atom)

LiCo3VP6O24
Space group P1 (No. 1), 35 atoms in the conventional cell
Cell: a = 7.981 Å, b = 7.982 Å, c = 8.354 Å, α = 61.51 °, β = 89.94 °, γ = 60.04 °
Li ×1 at 0.9929 0.0154 0.9789; neighbours 6 O at 2.13–2.41 Å
V ×1 at 0.1412 0.7179 0.4246; neighbours 6 O at 1.80–1.90 Å
Co ×1 at 0.8596 0.2831 0.5751; neighbours 6 O at 1.81–1.88 Å
Co ×1 at 0.6458 0.7073 0.9392; neighbours 6 O at 1.82–1.88 Å
Co ×1 at 0.3538 0.2925 0.0604; neighbours 6 O at 1.84–1.87 Å
P ×1 at 0.2519 0.7808 0.7607; neighbours 4 O at 1.51–1.56 Å
P ×1 at 0.9675 0.4922 0.7598; neighbours 4 O at 1.51–1.56 Å
P ×1 at 0.5403 0.2084 0.7592; neighbours 4 O at 1.51–1.56 Å
P ×1 at 0.4698 0.7857 0.2435; neighbours 4 O at 1.52–1.54 Å
P ×1 at 0.0297 0.5004 0.2438; neighbours 4 O at 1.52–1.54 Å
P ×1 at 0.7438 0.2256 0.2438; neighbours 4 O at 1.52–1.54 Å
O ×1 at 0.7848 0.3926 0.0859; neighbours 1 P at 1.54 Å, 1 Co at 1.82 Å
O ×1 at 0.4773 0.7350 0.0859; neighbours 1 P at 1.54 Å, 1 Co at 1.82 Å
O ×1 at 0.1091 0.0036 0.7519; neighbours 1 P at 1.52 Å, 1 Co at 1.88 Å, 1 Li at 2.13 Å
O ×1 at 0.8200 0.6981 0.0900; neighbours 1 P at 1.54 Å, 1 Co at 1.83 Å
O ×1 at 0.4691 0.7122 0.7866; neighbours 1 P at 1.51 Å, 1 Co at 1.88 Å
O ×1 at 0.1869 0.8124 0.5665; neighbours 1 P at 1.56 Å, 1 V at 1.80 Å
O ×1 at 0.8867 0.3588 0.7503; neighbours 1 P at 1.52 Å, 1 Co at 1.88 Å, 1 Li at 2.14 Å
O ×1 at 0.8212 0.6803 0.7898; neighbours 1 P at 1.51 Å, 1 Co at 1.87 Å
O ×1 at 0.4998 0.0314 0.7883; neighbours 1 P at 1.51 Å, 1 Co at 1.88 Å
O ×1 at 0.6201 0.5709 0.4378; neighbours 1 P at 1.52 Å, 1 Co at 1.83 Å
O ×1 at 0.2527 0.8579 0.2521; neighbours 1 P at 1.54 Å, 1 V at 1.89 Å, 1 Li at 2.40 Å
O ×1 at 0.0126 0.3679 0.4421; neighbours 1 P at 1.53 Å, 1 Co at 1.81 Å
O ×1 at 0.9984 0.6227 0.5650; neighbours 1 P at 1.56 Å, 1 V at 1.81 Å
O ×1 at 0.7542 0.1381 0.7487; neighbours 1 P at 1.52 Å, 1 Co at 1.88 Å, 1 Li at 2.15 Å
O ×1 at 0.3778 0.4345 0.5659; neighbours 1 P at 1.56 Å, 1 V at 1.81 Å
O ×1 at 0.5033 0.9708 0.2080; neighbours 1 P at 1.52 Å, 1 Co at 1.86 Å
O ×1 at 0.1774 0.3170 0.2086; neighbours 1 P at 1.52 Å, 1 Co at 1.87 Å
O ×1 at 0.1099 0.6368 0.2522; neighbours 1 P at 1.54 Å, 1 V at 1.90 Å, 1 Li at 2.41 Å
O ×1 at 0.8125 0.1794 0.4389; neighbours 1 P at 1.52 Å, 1 Co at 1.83 Å
O ×1 at 0.5262 0.2925 0.2113; neighbours 1 P at 1.52 Å, 1 Co at 1.87 Å
O ×1 at 0.1791 0.2995 0.9101; neighbours 1 P at 1.54 Å, 1 Co at 1.84 Å
O ×1 at 0.8894 0.0010 0.2512; neighbours 1 P at 1.54 Å, 1 V at 1.89 Å, 1 Li at 2.39 Å
O ×1 at 0.5236 0.2671 0.9116; neighbours 1 P at 1.54 Å, 1 Co at 1.84 Å
O ×1 at 0.2116 0.6100 0.9126; neighbours 1 P at 1.54 Å, 1 Co at 1.84 Å
Volume 385.0 Å³ per formula unit, formation energy -1.952 eV/atom

K4CoMo3O12
Space group P-1 (No. 2), 40 atoms in the conventional cell
Cell: a = 7.721 Å, b = 9.800 Å, c = 9.891 Å, α = 93.11 °, β = 106.44 °, γ = 105.67 °
K ×1 at 0.0000 0.5000 0.5000; neighbours 6 O at 2.72–2.80 Å
K ×2 at 0.7781 0.7376 0.2764; neighbours 7 O at 2.59–3.52 Å
K ×2 at 0.7489 0.0271 0.9730; neighbours 8 O at 2.70–3.32 Å
K ×2 at 0.3586 0.9334 0.6167; neighbours 6 O at 2.59–2.79 Å
K ×1 at 0.5000 0.5000 0.5000; neighbours 8 O at 2.81–3.26 Å
Co ×2 at 0.8413 0.6246 0.9506; neighbours 5 O at 1.97–2.18 Å
Mo ×2 at 0.7596 0.3155 0.7559; neighbours 4 O at 1.74–1.79 Å
Mo ×2 at 0.8824 0.8596 0.6889; neighbours 4 O at 1.75–1.80 Å
Mo ×2 at 0.3834 0.6500 0.8907; neighbours 4 O at 1.75–1.79 Å
~~~
(end of the data)

Chapter 0205
I stood before the King in his chambers. He was angrily pacing the length of the room. Back and forth,
back and forth. Occasionally he would stop to shout at me, but he’d always break himself off, unfinished,
and continue pacing.
“How could you think –?”
“You deliberately disobeyed –!”
“What do I even –?”
A few minutes in, his face was turning red, and my mother, the Luna was forced to intervene. She stood
in his path to keep him from pacing, then whispered into his ear.
I never totally understood their relationship. My mother was a private person. And though the two of
them often gave compliments to each other, any meaningful conversations only went on behind closed
Truthfully, even after knowing them both my entire life, I had no idea if they even liked each other at all,
or if their marriage was a show they put on for the world.
My father took a few deep breaths. He nodded at my mother, and then turned to face me.
“You and Julian chose Piper after I specifically told you not to,” he said. Rage crackled under the false
calm of his voice, occasionally leading to a twitch in his eyebrow or a downward curl of his lip. “That girl
does not belong here.”
“She is honest and genuine, with a sick child we are helping to take care of,” I said, my own anger

growing inside of me. “She deserves to be as much – if not more than anyone else.”

The King threw his hands up.
The Luna stepped forward. “She can be a fine person without being a good Luna, Nicholas.”
“She’s passed nearly every event with flying colors.”
They were being biased because she was common. I wanted to help them see without directly calling them out. To do so would
be incredibly dangerous, even for me.
The King’s opinions could never be wrong.
The King huffed in the Queen’s direction. “He’s your son.”
My mother ignored him. “You know, Nicholas, what the weight of the crown can do to good people. It’s not just for the sake of the
kingdom that I caution you, but for her sake, too. She cannot bear the weight required. Her goodness? Her kindness? Her spirit?
All will be crushed, to say nothing of her little girl.”
As loathe as I was to admit it, in my heart, I knew she spoke true. Piper could be a good and just Luna,
but the burden of a cruel world would press down on her. It would wear at her soul, and I alone would not
be enough to protect her.
She had enough problems, with her sister and her wolf, and poor little Elva’s illness. She didn’t need the added weight of a near
war and a disgruntled people.
“Tell me what you want me to do,” I said, burying the ache in my heart.
“Your favoritism of Piper ends today,” the King said. “You need to show more intimacy with Lilliana, to
help raise her popularity. I’ve already discussed this with her. –”

“You what?” I gasped.
The King lowered his brow, and I snapped my mouth closed. I hadn’t meant to speak out of turn, but
he’d surprised me.
And stoked my anger. He’d speak with Lilliana before his own son?
“We’ve arranged a secret rendezvous between you and Lilliana, during which you will be interrupted by a
camera crew. The public will see it all, and know she has your favor.”
“You can’t expect me to actually kiss her,” I said. The disgust in my stomach was brewing into a vile,
sour mixture.
“Nicholas,” my mother said. “You will soon marry this woman. Kissing her is the least of what you will be
expected to do.”
I knew my duty. It still made me sick.
I wanted to argue. I wanted to raise hell, and demand they let me choose Piper.
